== Given ==
=====
## Torsional profiles, calculated (isolated molecules, the rest relaxed at each angle, atoms numbered as in the SMILES, hydrogens last, ±0.004 eV)

### CC[C@@H]1NC(=O)NC1=O

C1-C2-C3-N4 angle (degrees),relative energy (eV)
0,0.193
15,0.144
30,0.072
45,0.015
60,0.000
75,0.036
90,0.112
105,0.190
120,0.230
135,0.204
150,0.144
165,0.076
180,0.041
195,0.042
210,0.087
225,0.138
240,0.153
255,0.119
270,0.060
285,0.014
300,0.010
315,0.053
330,0.124
345,0.184

### C[S@@](=O)c1ccncn1

C1-S2-C4-C5 angle (degrees),relative energy (eV)
0,0.324
15,0.329
30,0.330
45,0.317
60,0.290
75,0.268
90,0.253
105,0.236
120,0.221
135,0.215
150,0.215
165,0.213
180,0.190
195,0.139
210,0.075
225,0.022
240,0.000
255,0.014
270,0.060
285,0.128
300,0.206
315,0.274
330,0.309
345,0.320

-----

Geometry and vibrations, computed (isolated molecules, Å, at the energy minimum)

Nc1ccc([C@H](F)CCF)cc1, C9H11F2N

23
Nc1ccc([C@H](F)CCF)cc1 C9H11F2N
H 1.148 0.719 2.800
C 1.128 0.470 1.747
N 3.072 1.872 1.379
H 3.271 1.772 2.360
C -1.019 -1.552 -0.637
H 2.813 1.051 -1.130
H -1.606 -0.250 -2.226
F -3.385 -0.376 0.554
H 3.918 1.896 0.835
C 2.060 0.656 -0.460
C -2.767 0.259 -0.522
C 1.062 -0.172 -0.950
H -2.815 -1.464 -1.791
H -0.608 -0.770 1.924
C 0.089 -0.697 -0.101
F -0.498 -2.487 -1.535
H -3.540 0.789 -1.075
C -2.080 -0.766 -1.388
C 2.104 0.989 0.897
H -1.477 -2.114 0.176
C 0.138 -0.369 1.250
H 1.051 -0.431 -2.000
H -2.057 0.975 -0.110

Harmonic vibrations (cm^-1): 33, 43, 86, 139, 180, 185, 279, 282, 315, 377, 413, 416, 440, 528, 556, 576, 628, 650, 736, 744, 832, 836, 847, 891, 917, 956, 976, 1033, 1044, 1071, 1093, 1110, 1121, 1145, 1198, 1227, 1248, 1280, 1308, 1325, 1346, 1357, 1397, 1403, 1430, 1474, 1480, 1522, 1563, 1636, 1658, 1676, 3048, 3067, 3084, 3107, 3125, 3170, 3173, 3185, 3194, 3570, 3672
Zero-point energy: 117.8 kcal/mol
Entropy at 298.15 K (vibrations below 60 cm^-1 counted as 60): 440.8 J/(mol K)
Rotational constants (GHz): 1.583, 0.546, 0.463

Nc1ccc(C[C@H](F)C(F)(F)F)cc1, C9H9F4N

23
Nc1ccc(C[C@H](F)C(F)(F)F)cc1 C9H9F4N
H 2.122 0.339 -0.560
F -2.190 -0.234 -1.548
H -1.617 -0.857 1.132
C -0.448 0.496 2.301
C -0.696 -0.292 1.187
C -0.068 -1.190 -1.086
H 0.480 1.792 4.333
F 0.043 -1.385 -3.988
C 0.218 -0.364 0.137
H 2.569 1.741 1.406
C 1.649 1.173 1.349
H -1.173 0.540 3.104
C 0.731 1.238 2.398
N 0.959 2.073 3.493
H 0.863 -1.459 -1.585
F -1.942 -0.571 -4.210
C -0.937 -0.446 -2.081
C -1.135 -1.219 -3.374
H -0.580 -2.115 -0.820
F -1.656 -2.427 -3.158
H 1.930 2.261 3.675
C 1.391 0.381 0.238
H -0.510 0.524 -2.340

Harmonic vibrations (cm^-1): 28, 45, 58, 78, 157, 178, 238, 272, 279, 322, 349, 402, 412, 417, 480, 497, 525, 578, 582, 629, 652, 700, 733, 794, 830, 834, 855, 882, 906, 954, 972, 1035, 1044, 1099, 1136, 1146, 1180, 1201, 1214, 1239, 1242, 1308, 1319, 1328, 1345, 1361, 1390, 1436, 1474, 1482, 1562, 1635, 1659, 1677, 3060, 3086, 3116, 3164, 3173, 3183, 3192, 3567, 3670
Zero-point energy: 107.7 kcal/mol
Entropy at 298.15 K (vibrations below 60 cm^-1 counted as 60): 471.2 J/(mol K)
Rotational constants (GHz): 1.988, 0.287, 0.272

Nc1ccc(C[C@H](F)[C@@H]2CO2)cc1, C10H12FNO

25
Nc1ccc(C[C@H](F)[C@@H]2CO2)cc1 C10H12FNO
H 1.158 -2.986 -3.427
H -0.408 -2.711 -1.616
C 1.831 0.172 -0.397
H 0.001 2.380 0.839
C 1.288 -1.477 -2.076
F -0.636 2.264 2.738
H -1.776 1.030 -0.125
H 1.378 0.814 2.172
C -1.795 1.252 0.936
C -3.053 1.668 1.545
C 2.092 -0.432 -1.620
H 2.923 -0.093 -2.225
H -0.028 -0.228 2.401
C 0.462 0.453 1.704
C 0.769 -0.242 0.405
C -0.027 -1.290 -0.056
=====

== Exercise ==
Write out the material further up again, unchanged.

== Solution ==
## Torsional profiles, calculated (isolated molecules, the rest relaxed at each angle, atoms numbered as in the SMILES, hydrogens last, ±0.004 eV)

### CC[C@@H]1NC(=O)NC1=O

C1-C2-C3-N4 angle (degrees),relative energy (eV)
0,0.193
15,0.144
30,0.072
45,0.015
60,0.000
75,0.036
90,0.112
105,0.190
120,0.230
135,0.204
150,0.144
165,0.076
180,0.041
195,0.042
210,0.087
225,0.138
240,0.153
255,0.119
270,0.060
285,0.014
300,0.010
315,0.053
330,0.124
345,0.184

### C[S@@](=O)c1ccncn1

C1-S2-C4-C5 angle (degrees),relative energy (eV)
0,0.324
15,0.329
30,0.330
45,0.317
60,0.290
75,0.268
90,0.253
105,0.236
120,0.221
135,0.215
150,0.215
165,0.213
180,0.190
195,0.139
210,0.075
225,0.022
240,0.000
255,0.014
270,0.060
285,0.128
300,0.206
315,0.274
330,0.309
345,0.320

-----

Geometry and vibrations, computed (isolated molecules, Å, at the energy minimum)

Nc1ccc([C@H](F)CCF)cc1, C9H11F2N

23
Nc1ccc([C@H](F)CCF)cc1 C9H11F2N
H 1.148 0.719 2.800
C 1.128 0.470 1.747
N 3.072 1.872 1.379
H 3.271 1.772 2.360
C -1.019 -1.552 -0.637
H 2.813 1.051 -1.130
H -1.606 -0.250 -2.226
F -3.385 -0.376 0.554
H 3.918 1.896 0.835
C 2.060 0.656 -0.460
C -2.767 0.259 -0.522
C 1.062 -0.172 -0.950
H -2.815 -1.464 -1.791
H -0.608 -0.770 1.924
C 0.089 -0.697 -0.101
F -0.498 -2.487 -1.535
H -3.540 0.789 -1.075
C -2.080 -0.766 -1.388
C 2.104 0.989 0.897
H -1.477 -2.114 0.176
C 0.138 -0.369 1.250
H 1.051 -0.431 -2.000
H -2.057 0.975 -0.110

Harmonic vibrations (cm^-1): 33, 43, 86, 139, 180, 185, 279, 282, 315, 377, 413, 416, 440, 528, 556, 576, 628, 650, 736, 744, 832, 836, 847, 891, 917, 956, 976, 1033, 1044, 1071, 1093, 1110, 1121, 1145, 1198, 1227, 1248, 1280, 1308, 1325, 1346, 1357, 1397, 1403, 1430, 1474, 1480, 1522, 1563, 1636, 1658, 1676, 3048, 3067, 3084, 3107, 3125, 3170, 3173, 3185, 3194, 3570, 3672
Zero-point energy: 117.8 kcal/mol
Entropy at 298.15 K (vibrations below 60 cm^-1 counted as 60): 440.8 J/(mol K)
Rotational constants (GHz): 1.583, 0.546, 0.463

Nc1ccc(C[C@H](F)C(F)(F)F)cc1, C9H9F4N

23
Nc1ccc(C[C@H](F)C(F)(F)F)cc1 C9H9F4N
H 2.122 0.339 -0.560
F -2.190 -0.234 -1.548
H -1.617 -0.857 1.132
C -0.448 0.496 2.301
C -0.696 -0.292 1.187
C -0.068 -1.190 -1.086
H 0.480 1.792 4.333
F 0.043 -1.385 -3.988
C 0.218 -0.364 0.137
H 2.569 1.741 1.406
C 1.649 1.173 1.349
H -1.173 0.540 3.104
C 0.731 1.238 2.398
N 0.959 2.073 3.493
H 0.863 -1.459 -1.585
F -1.942 -0.571 -4.210
C -0.937 -0.446 -2.081
C -1.135 -1.219 -3.374
H -0.580 -2.115 -0.820
F -1.656 -2.427 -3.158
H 1.930 2.261 3.675
C 1.391 0.381 0.238
H -0.510 0.524 -2.340

Harmonic vibrations (cm^-1): 28, 45, 58, 78, 157, 178, 238, 272, 279, 322, 349, 402, 412, 417, 480, 497, 525, 578, 582, 629, 652, 700, 733, 794, 830, 834, 855, 882, 906, 954, 972, 1035, 1044, 1099, 1136, 1146, 1180, 1201, 1214, 1239, 1242, 1308, 1319, 1328, 1345, 1361, 1390, 1436, 1474, 1482, 1562, 1635, 1659, 1677, 3060, 3086, 3116, 3164, 3173, 3183, 3192, 3567, 3670
Zero-point energy: 107.7 kcal/mol
Entropy at 298.15 K (vibrations below 60 cm^-1 counted as 60): 471.2 J/(mol K)
Rotational constants (GHz): 1.988, 0.287, 0.272

Nc1ccc(C[C@H](F)[C@@H]2CO2)cc1, C10H12FNO

25
Nc1ccc(C[C@H](F)[C@@H]2CO2)cc1 C10H12FNO
H 1.158 -2.986 -3.427
H -0.408 -2.711 -1.616
C 1.831 0.172 -0.397
H 0.001 2.380 0.839
C 1.288 -1.477 -2.076
F -0.636 2.264 2.738
H -1.776 1.030 -0.125
H 1.378 0.814 2.172
C -1.795 1.252 0.936
C -3.053 1.668 1.545
C 2.092 -0.432 -1.620
H 2.923 -0.093 -2.225
H -0.028 -0.228 2.401
C 0.462 0.453 1.704
C 0.769 -0.242 0.405
C -0.027 -1.290 -0.056

It's the end of one of the most life-changing chapters of my life
Beautiful and heartbreaking, one of our last sunsets from the window of our home in the Hamlet of Mount Lorne. Photo by Christa Galloway.
I came to the Yukon a different person than the one who is leaving now.
I'm a bit tougher. In the winter I've found myself saying, "it's only -20C, let's go skiing while it's warm," and in mid-August I've scraped the frost off my car before work.
I'm a bit spoiled. I used to admire photos of beautiful mountain landscapes, now I see one out my window every day.
On a personal level, I've changed drastically. Where I used to rely on my husband for everything from driving to grocery shopping to answering the phone, I am now used to getting myself around, going away on business trips and bringing home the bacon.
I like myself more than I did before. I'm more independent, less afraid and stronger.
Things that may not seem like a big deal to a lot of people but used to make me nervous, like arranging car insurance, driving long distances, or going away for a business trip by myself, don't faze me anymore. I answer the phone like a pro star. I can even do the looney thing in the shopping cart now, no problem.
The other day I realized that for the first time in 14 years, my friends are people I met independently of Richard. It occurred to me that they must actually like me because of me. Part of me always assumed people hung out with me because I came as a package with my charming, social and guileless husband and not for myself. I've taken a good hard look at myself and I think I'm actually moderately cool to hang out with, albeit in a awkward geeky way.
Now it's time to say good-bye to the place and the people that changed me so much. Yesterday I worked my last flight for Air North. I thought I would be relieved because it's been a very busy summer with few days off, but I was almost overcome with emotion. My two trainers happened to be there and announced to the passengers that this was my last flight. They said very nice things which had the effect of making me happy while at the same time turing beet red with embarrassment.
The people here are what I will miss most about the Yukon. There are the Air North flight attendants. Erin's quirky good nature, Angelica's vivaciousness, Jessica's toughness, Michael's kindness and energy, Wini's sense of humour, Susan's sassiness, Derek's in-flight baking skills, Sonja's enthusiasm... the list goes on and on. Then there are all the people who have helped us along the way, our neighbours, co-workers, teachers and friends. Maybe its the fresh northern air, or being away from the rest of the world, but Yukoners are a different type of people. Richard likens them to people from Yorkshire in England, they are a little tough at first but once you're accepted you see they have a heart of gold.
Soon, ironically, we will be on the road south. I'm excited for the future. My life will change drastically. For four months I will be a stay-at-home mom living in a city apartment with no vehicle, all new for me. This time, we do already have one friend near our new home, and we've already been invited for Christmas!
We visited Red Deer yesterday and absolutely loved it. We got a very good feeling from the area and everyone we spoke with was amazingly friendly and went out of their way to help us. Red Deer has many beautiful parks and trails, nice buildings and rolling hills... and conveniently there appears to be a liquor store at just about every street corner. Like Whitehorse, the winters will still be damn cold, so I'm in no danger of going soft.
Also, like Whitehorse, Red Deer would be a great pub name, so it totally fits.